Schiff: House Select Committee Has Evidence That Trump “Engaged In Likely Multiple Criminal Acts”

Authored by Jonathan Turley,

Representative Adam Schiff (D-CA) went on CNN’s “Don Lemon Tonight” to tout the work of the House Select Committee investigating the Jan. 6th riot.

In that interview, Schiff declared that the Committee has enough evidence showing former President Donald Trump “engaged in likely multiple criminal acts.” While vague on the specific crimes, Schiff emphasized that the Justice Department did not have to wait any further to launch a criminal investigation based on what has already been disclosed. While the Committee has disclosed new evidence in the form of videotapes and testimony, it has not presented new material evidence of criminal acts in my view. That could still come but the first two hearings largely focused on a “conspiracy” to challenge the election certification and allegations that Trump knew the there was no compelling evidence of widespread election fraud.

If there is evidence of criminal conduct by former president Trump or others, most of us would support the calls for prosecution. It is also possible that the Justice Department is investigating such crimes or has undisclosed evidence. The hearings, however, have not established such a foundation. That can still come but these crimes have elements that have not been addressed in hearings that have lacked any opposing views or adversarial elements.

The decision of Speaker Nancy Pelosi to abandon the long tradition of bipartisan members on such selection committee has robbed the investigation of credibility and legitimacy for many Americans.

Indeed, Schiff’s reference to evidence held by the Committee is likely to bring up memories of his highly controversial public statements that the House Intelligence Committee, which he chairs, had direct evidence of Russian collusion despite the countervailing findings of Special Counsel Robert Mueller. He never produced the evidence and later it was revealed that Justice officials and FBI agents had told his Committee that they did not find such evidence.

Now, Schiff is maintaining that:

“I certainly believe there’s enough evidence for them to open an investigation of several people, and so did Judge David Carter of California believes the former president and others were engaged in likely multiple criminal acts. So if the Justice Department concurs with Judge Carter, let alone my own view or others, they should be pursuing that. So, yes, I think there is sufficient evidence to open an investigation. It would be of you up to the Justice Department ultimately to decide does that evidence rise to proof beyond a reasonable doubt such that they’re comfortable indicting someone. But there’s certainly, in my view, enough evidence to open up investigations.”

The reference to the Carter opinion has become a mainstay on cable news. 

I was critical of Judge Carter’s opinion when it was released. Much of the Jan. 6th hearings seem to be structured along the same lines as the Carter decision which was, in my view, strikingly conclusory and unsupported in critical parts of the analysis.

Judge Carter simply declares that Trump knew that the election was not stolen and thus “the illegality of the plan was obvious.”

(a table of results from elsewhere)
Crystal structures (calculated, ±0.05 eV per atom)

### AgGaP2Se6
Space group P-31c (No. 163), 20 atoms in the conventional cell
Cell: a = 6.346 Å, c = 13.233 Å
Ga ×2; neighbours 6 Se at 2.61 Å
Ag ×2; neighbours 6 Se at 2.84 Å
P ×4; neighbours 3 Se at 2.19 Å, 1 P at 2.22 Å
Se ×12; neighbours 1 P at 2.19 Å, 1 Ga at 2.61 Å, 1 Ag at 2.84 Å
Volume 230.8 Å³ per formula unit, formation energy -2.90 eV per formula unit

---

### Pm2AgGa
Space group Fm-3m (No. 225), 16 atoms in the conventional cell
Cell: a = 7.307 Å
Pm ×8; neighbours 4 Ag at 3.16 Å, 4 Ga at 3.16 Å, 6 Pm at 3.65 Å
Ga ×4; neighbours 8 Pm at 3.16 Å
Ag ×4; neighbours 8 Pm at 3.16 Å
Volume 97.5 Å³ per formula unit, formation energy -1.84 eV per formula unit

Crystal structure

### Pr2AgGa
Space group Fm-3m (No. 225), 16 atoms in the conventional cell
Cell: a = 7.391 Å
Pr ×8 at 0.7500 0.2500 0.2500
Ga ×4 at 0.0000 0.5000 0.0000
Ag ×4 at 0.5000 0.0000 0.5000
Volume 101.0 Å³ per formula unit, formation energy -1.77 eV per formula unit
Same arrangement of atoms: MgHo2Ga, LiMg2In, Ce2AgPb, Tm2CuGa

-----

Relaxed crystal structures (calculated, ±0.05 eV/atom)

### AlMo4S8
Space group R3m (No. 160), 39 atoms in the conventional cell
Cell: a = 6.896 Å, c = 16.594 Å
Al ×3 at 0.3333 0.6667 0.6683; neighbours 4 S at 2.25 Å
Mo ×3 at 0.3333 0.6667 0.2662; neighbours 6 S at 2.35–2.60 Å, 3 Mo at 2.75 Å
Mo ×9 at 0.4718 0.5282 0.1335; neighbours 6 S at 2.33–2.59 Å, 3 Mo at 2.75–2.86 Å
S ×3 at 0.3333 0.6667 0.5325; neighbours 1 Al at 2.25 Å, 3 Mo at 2.57 Å
S ×9 at 0.4870 0.5130 0.3774; neighbours 1 Al at 2.26 Å, 3 Mo at 2.59 Å
S ×9 at 0.1524 0.3047 0.2107; neighbours 3 Mo at 2.34 Å
S ×3 at 0.3333 0.6667 0.0344; neighbours 3 Mo at 2.33 Å
Volume 227.8 Å³ per formula unit, formation energy -0.991 eV/atom
Same arrangement of atoms: GaMo4S8

---

### PbClF
Space group P4/nmm (No. 129), 6 atoms in the conventional cell, origin choice 2
Cell: a = 4.064 Å, c = 7.163 Å
Pb ×2 at 0.2500 0.2500 0.7941; neighbours 4 F at 2.51 Å, 5 Cl at 3.06–3.17 Å
Cl ×2 at 0.7500 0.7500 0.6486; neighbours 5 Pb at 3.06–3.17 Å
F ×2 at 0.7500 0.2500 0.0000; neighbours 4 Pb at 2.51 Å
Volume 59.2 Å³ per formula unit, formation energy -1.839 eV/atom
Same arrangement of atoms: EuClF, LiBeAs, SrClF, NpSO

---

### LiCrPO4
Space group Pnma (No. 62), 28 atoms in the conventional cell
Cell: a = 9.114 Å, b = 6.292 Å, c = 4.970 Å
Li ×4 at 0.6640 0.2500 0.4678; neighbours 4 O at 1.96–2.17 Å
Cr ×4 at 0.5000 0.5000 0.0000; neighbours 6 O at 2.01–2.40 Å
P ×4 at 0.6836 0.7500 0.4641; neighbours 4 O at 1.52–1.58 Å
O ×4 at 0.6515 0.7500 0.7649; neighbours 1 P at 1.52 Å, 1 Li at 1.96 Å, 2 Cr at 2.40 Å
O ×8 at 0.6210 0.5500 0.3326; neighbours 1 P at 1.53 Å, 1 Cr at 2.01 Å, 1 Li at 2.04 Å
O ×4 at 0.6463 0.2500 0.9043; neighbours 1 P at 1.58 Å, 2 Cr at 2.12 Å, 1 Li at 2.17 Å
Volume 71.2 Å³ per formula unit, formation energy -2.451 eV/atom

---

### Li3CoSiO5
Space group Pna2_1 (No. 33), 40 atoms in the conventional cell
Cell: a = 5.395 Å, b = 15.455 Å, c = 4.832 Å
Li ×4 at 0.1618 0.5903 0.9989; neighbours 4 O at 1.90–2.03 Å
Li ×4 at 0.8360 0.9950 0.5039; neighbours 4 O at 1.94–2.05 Å
Li ×4 at 0.8234 0.8049 0.5096; neighbours 4 O at 1.88–2.03 Å
Co ×4 at 0.6668 0.7006 0.0032; neighbours 4 O at 1.81–1.90 Å
Si ×4 at 0.6663 0.0985 0.0058; neighbours 4 O at 1.60–1.68 Å
O ×4 at 0.8412 0.7979 0.0906; neighbours 2 Co at 1.81–1.82 Å, 2 Li at 2.03 Å
O ×4 at 0.8819 0.3983 0.1036; neighbours 1 Si at 1.61 Å, 3 Li at 1.88–1.96 Å
The text goes on here.

Putting aside the court’s assumption of what Trump secretly concluded on the election, a sizable number of Americans still do not view Biden as legitimately elected. The court is not simply saying that they are wrong in that view but, because they are wrong, legislative challenges amounted to criminal obstruction of Congress.

In 2005, it was Democrats who alleged that a presidential election was stolen and challenged the certification in Congress of the votes in Ohio. The claim was equally frivolous but Democratic leadership praised the effort, including Speaker Nancy Pelosi who praised Sen. Barbara Boxer’s challenge and insisted that “this debate is fundamental to our democracy.”

The Democrats did not, however, demand that Vice President Dick Cheney refuse to certify, an important distinction to be sure. Jan. 6th was a desecration of our constitutional process and one of the most disgraceful days in our history.

However, the lack of factual foundation for the challenge (cited repeatedly by Judge Carter in the Trump challenge) did not make this a criminal or fraudulent effort.

Some attorneys believed (and still believe) that it was possible for Pence to refuse to certify. Holding such a legal view is not a crime and sharing that view with the White House is not a conspiracy. Indeed, Eastman and others were publicly stating essentially the same thing. That is what triggered the debate with many of us challenging their interpretation.

Yet, Carter is conclusory and dismissive on this critical point in declaring “President Trump and Dr. Eastman justified the plan with allegations of election fraud — but President Trump likely knew the justification was baseless, and therefore that the entire plan was unlawful.” Trump is still insisting that he believes the opposite. The question is why arguing that point with Pence and others amounted to a criminal act. In the end, wiser minds prevailed and the theory was not used by Pence.

There were crimes that day, of course. Some of those at the rally rioted and were charged largely with trespass and unlawful entry. A handful have been charged with seditious conspiracy. The court does not cite any evidence that Trump directly advocated violence while noting that Trump told the crowd to peacefully go to the Hill.

Consider the implications of Carter’s opinion. There was rioting when President Trump was elected while various Democratic leaders continued to claim that he was not the legitimately elected president, a view echoed by Hillary Clinton. While they did not riot in Congress, they committed other crimes.

Next comes simulation data. The text continues afterwards.
<<<
# FeN3Cl5 polymorphs (calculated, machine-learned potential, ±6 kJ/mol)

A) P1, 203.7 Å³ per formula unit, relative energy 711.3 kJ/mol
   Fe: 1 N at 1.53 Å, 3 Cl at 2.12 Å
   N: 0 to 1 Fe at 1.53 Å, 0 to 2 Cl at 1.47–1.69 Å
   Cl: 0 to 2 N at 1.47–1.69 Å, 0 to 1 Fe at 2.12 Å

B) P1, 225.4 Å³ per formula unit, relative energy 0.0 kJ/mol
   Fe: 4 Cl at 2.13–2.52 Å
   N: 0 to 2 Cl at 1.66–1.74 Å, 0 to 1 N at 1.10 Å
   Cl: 0 to 1 Fe at 2.13–2.52 Å, 0 to 1 N at 1.66–1.74 Å


# Relaxed crystal structure (±0.03 eV per atom)

### FeN3Cl5
Space group P1 (No. 1), 36 atoms in the conventional cell
Cell: a = 6.997 Å, b = 9.637 Å, c = 13.734 Å, α = 89.27 °, β = 89.07 °, γ = 76.85 °
Fe ×1 at 0.1389 0.1964 0.6240
Fe ×1 at 0.1195 0.6608 0.8580
Fe ×1 at 0.8230 0.8014 0.3801
Fe ×1 at 0.9113 0.3257 0.1514
N ×1 at 0.3172 0.9353 0.9476
N ×1 at 0.4549 0.3515 0.4638
N ×1 at 0.6578 0.1319 0.0026
N ×1 at 0.5126 0.6379 0.5384
N ×1 at 0.1518 0.9365 0.3039
N ×1 at 0.3165 0.6042 0.2060
N ×1 at 0.6877 0.9944 0.7178
N ×1 at 0.7682 0.4922 0.8130
N ×1 at 0.7976 0.0564 0.7003
N ×1 at 0.6586 0.4418 0.7808
N ×1 at 0.2867 0.9762 0.2978
N ×1 at 0.2093 0.5377 0.1989
Cl ×1 at 0.1909 0.2114 0.7779
Cl ×1 at 0.1277 0.6383 0.7022
Cl ×1 at 0.7674 0.7850 0.2272
Cl ×1 at 0.8425 0.3333 0.3048
Cl ×1 at 0.2818 0.4913 0.9457
Cl ×1 at 0.2297 0.9889 0.5609
Cl ×1 at 0.7604 0.4961 0.0608
Cl ×1 at 0.7246 0.0059 0.4466
Cl ×1 at 0.3074 0.2876 0.3920
Cl ×1 at 0.4072 0.8357 0.0436
Cl ×1 at 0.6507 0.7118 0.6098
Cl ×1 at 0.8402 0.1642 0.9329
Cl ×1 at 0.8947 0.3445 0.5620
Cl ×1 at 0.3432 0.8319 0.8437
Cl ×1 at 0.5576 0.6693 0.4166
Cl ×1 at 0.2003 0.2089 0.1108
Cl ×1 at 0.0701 0.6553 0.4421
Cl ×1 at 0.7095 0.1437 0.1249
Cl ×1 at 0.4133 0.3170 0.5858
Cl ×1 at 0.8691 0.7998 0.9251
Volume 225.4 Å³ per formula unit, formation energy -1.24 eV per formula unit


# Relaxed crystal structures (±0.03 eV/atom)

### RuN3Cl5O
Space group Pnma (No. 62), 40 atoms in the conventional cell
Cell: a = 13.021 Å, b = 9.891 Å, c = 6.692 Å
Ru ×4 at 0.3529 0.2500 0.8433
N ×8 at 0.6093 0.9851 0.6759
N ×4 at 0.4539 0.2500 0.0281
Cl ×4 at 0.7733 0.7500 0.9228
Cl ×8 at 0.3558 0.4826 0.8258
Cl ×4 at 0.4771 0.2500 0.5941
Cl ×4 at 0.2298 0.2500 0.6011
O ×4 at 0.5199 0.2500 0.1350
Volume 215.5 Å³ per formula unit, formation energy 0.806 eV/atom

### RuN3Cl3O
Space group P2_1/c (No. 14), 32 atoms in the conventional cell
Cell: a = 6.346 Å, b = 9.802 Å, c = 12.621 Å, β = 120.03 °
Ru ×4 at 0.3292 0.1955 0.3828
N ×4 at 0.1995 0.2405 0.1976
N ×4 at 0.1661 0.0666 0.3707
N ×4 at 0.3949 0.9457 0.1297
Cl ×4 at 0.6736 0.1125 0.3882
Cl ×4 at 0.8906 0.8855 0.1249
Cl ×4 at 0.5573 0.2266 0.5907
O ×4 at 0.0547 0.1897 0.1111
Volume 169.9 Å³ per formula unit, formation energy 0.658 eV/atom

### RuN4Cl3O2
Space group Pna2_1 (No. 33), 40 atoms in the conventional cell
Cell: a = 13.714 Å, b = 7.247 Å, c = 8.262 Å
Ru ×4 at 0.8051 0.9034 0.0708
N ×4 at 0.0384 0.3793 0.1568
N ×4 at 0.9012 0.9068 0.2316
N ×4 at 0.8588 0.8467 0.9002
N ×4 at 0.7226 0.7052 0.1306
Cl ×4 at 0.0138 0.8352 0.2040
Cl ×4 at 0.7332 0.4974 0.0559
Cl ×4 at 0.9230 0.3874 0.3190
O ×4 at 0.0338 0.2603 0.0713
O ×4 at 0.7414 0.1107 0.0677
Volume 205.3 Å³ per formula unit, formation energy 0.674 eV/atom

### RuN7ClO6
Space group P1 (No. 1), 15 atoms in the conventional cell
Cell: a = 5.113 Å, b = 6.557 Å, c = 7.180 Å, α = 100.32 °, β = 108.03 °, γ = 91.99 °
Ru ×1 at 0.5398 0.6470 0.6899
N ×1 at 0.7835 0.5017 0.6788
N ×1 at 0.7027 0.8697 0.9505
N ×1 at 0.3812 0.4827 0.8308
>>>

Under Carter’s theory, the baseless claims that Trump was not legitimately elected could have been used by the Trump Administration to seize confidential legal material given to the 2005 leaders. After all, there was not a solid factual basis for these claims and they knew it. They further fueled the mob by making these claims in public.

The January 6th Committee spent much of the first two days hammering away at how many people, including Attorney General Bill Barr, told Trump that the fraud allegations were unfounded. That is important evidence to made part of the public record. However, we knew that such statements were made to President Trump, who continues to refuse to accept the overwhelming judgment of lawyers inside and outside of the White House.

That evidence amplifies the view that there was not a basis for these allegations. However, most of us reached that conclusion two years ago. The question is whether there is new evidence of criminal acts.  After the riot, District of Columbia Attorney General Karl Racine announced that he was considering arresting Trump, Donald Trump Jr., Rudy Giuliani and U.S. Rep. Mo Brooks and charging him with incitement. So what happened to that prosecution?

The failure of Racine to charge Trump was not due to any affection or loyalty to the former president. It was due to the paucity of direct evidence of a crime that would hold up in court.

The reason is that the speech itself was not a crime. Indeed, it was protected free speech. They knew that a court would throw out such an indictment and, even if they could find a willing judge, any conviction would be thrown out on appeal.

In Brandenburg v. Ohio, the Supreme Court ruled in 1969 that even calling for violence is protected under the First Amendment unless there is a threat of “imminent lawless action and is likely to incite or produce such action.”

Schiff is suggesting that, if the Committee can prove that Trump really, really, really knew the election was lost, his reckless push against election certification would somehow become a crime. That is not, in my view, correct. We need to see direct evidence that Trump coordinated, facilitated, or materially supported the violence of Jan. 6th. Yet, on the opening day, the Democrats were again playing the same clip of Trump telling the Proud Boys to stand down in the presidential debate. That type of implied encouragement would fail as evidence in a criminal case.

Schiff also told Lemon:

“Our mission is to expose the facts to the public light about a plot to overturn a presidential election, the first non-peaceful transfer of power we’ve had in our history, and prescribe remedies, legislative remedies to protect our country going forward. The principal mission of the Justice Department is to bring people to justice who break the law. We can make a referral, but of course, the Justice Department doesn’t sit around waiting for referrals from us, at least, they haven’t in the past. I hope they’re not simply waiting for us now. It’s their duty to follow the evidence and, if there are credible allegations of crime, to pursue them against anyone, including former presidents.”

The question (not asked) is what new material evidence has been raised.

Much of the new evidence reinforced the same (and widely accepted) claim that Trump was ignoring the advice of his own counsel and refusing to accept the weight of the evidence on the election fraud claims.

The Democrats have also suggested that there may have been fraud in collections millions in contributions to challenge the election. Yet, in making the fraud allegation, the Democrats do did not quote the specific language used by various groups in raising money. These pitches often come with reservations or conditional language from legal counsel that allow a broad use of such funds. Indeed, Democratic members have been accused of using such funds for personal benefits. This is a common issue with members of both parties, but their counsel often cited the general language used with donors in seeking contributions. None of those provisions were quoted by the House Committee despite the fact that the Democrats where aggregating multiple charities with different pitches to donors.

If there was fraud, it should be prosecuted. However, again, the Committee needs to do more than throw out the allegation of fraud without addressing the specific elements needed for the crime, including what language was specifically used by these different groups in collecting funds.

Schiff’s pitch on CNN for prosecution is reminiscent of the nightly claims made by legal experts of clear evidence of criminal collusion or other crimes that would soon be used to frog march Trump and his family to prison. There were breathlessly accounts of crimes ranging from treason to bribery to obstruction to espionage. It is easy to make such claims on a cable show. However, if Schiff believes that the Committee has evidence of “likely multiple” federal crimes, he should be able to lay out the evidence in these hearings. The hearings will resume on Thursday and that case is still be made.

Source: Zero Hedge